CMDR Gungho Gunston 资料 > 航行日志

Providence [GG-32P]
(Python Mk II)
807,493,533 Cr
More permits

As of today, i have managed to gain another permit. This time, compliments of the Crom Silver boys faction. Using my Python to do a few package deliveries, i was able to gain access to the Crom System. Once again, an empty system with hardly anything in it. This is the last one i will be doing and i will be putting the finishing touches to starting my universal voyage.


Recognition at last for my hard slog. Promoted today to the dizzy heights of Post Commander. I don't really know what this rank really means in the grand scheme of things but i did also get a permit slip for the Hors system, not even sure where that is, i might even check it out later and get back to you Promotion supplemental: Well sadly, Hors System wasn't anything to write home about. A federation run system with a class G scoopable star. I found a planetary outpost to land at for fuel and an overnight stay at Candy Cavern but that was it. A standard rocky body system with an earth-like and a couple of high metal content worlds that had been scanned and mapped 100 times over. So I've made my way back to my local area and i'm currently attempting to obtain another permit, Pi Mensae system this time. I feel like i'm delaying my exped. departure and i suppose i am but i want to make sure i get everything together before i go so i don't have to return for a third time.

Return to point of Origin

After many months in deep space, floundering around after being struck by lightning in a Lagrange cloud, i have been given no alternate but to turn back. The strike has completely erased all my research data along with my nav data that i had acquired along the way. I have had to revert to back up data that will be enough to get me back to Shinrarta Dezhra. Nearly three years of data....GONE It also means that i will have to restock materials so that i will be able to restart my voyage will enough jumponium, heatsink and AFM refils for another trip into the black. I will write a supplemental report on my return to the bubble.

Return to Point of Origin Supplemental: My return home was pretty uneventful and now i have managed to restock much of my materials, so i'll be able to restart my deep space voyage soon. I've been given an opportunity to get a promotion with the Federal Navy, if i am willing to put in a few missions for it so i'm going to delay the restart of my voyage for a few more weeks to accomplish this.

Vulcan Gate Take 2

So, we have just left the Errant Marches and we are now in Vulcan Gate again. This time we are looking for 4 systems of interest, lets just hope that the anomalies we are looking for are a little more appealing. 1st Port of Call is Ovomly DA-Q D5-16, some 80 odd jumps ahead. Arriving at Ovomly DA-Q D5-16, we are greeted by a DCV Class White Dwarf star. A class of star that is not all that common anywhere in the entire universe. We also encountered 3 stellar phenomena. Within these was, Proto-Lagrange Cloud, Rubeum Metallic Crystals, Luteolum Calcite Plates, Lindigoticum Calcite Plates and Rubellum Torus Mollusc. The crystals vaguely resemble the crystals we have seen in the past with the exception of varieties in colour. The molluscs were a little difficult to scan as they were continually moving. It seems to be a sort of defense strategy, causing us to have to continually rotate the ship to keep it centered in the scanners field of view. Another annoying thing was the area we are in. So dark and with not a lot of light around, we were having to use the night vision imaging system to actually see these objects. A sad fact, i would have liked to have used the exernally mounted cameras a little more to get some better pictures.

Second system is Ovomly HG-O d6-0. Entrants into this system are greeted by a DAV White Dwarf. You can charged your FSD from this up to 150% which really helps in this neck of the woods. We collected the data that was requested from the company, Water Ice Geyser from planet 2a, Luteolum Calcite Plates, Viride Calcite Plates, Rutulum Calcite Plates, Blatteum Torus Mollusc, Lindigoticum Calcite Plates. Pretty much the same as we have encountered in the past. The noises coming from the mollusc kind of reminds us of the noises whales make, quite daunting really.

Next on the list was, Ovomly AA-H d10-13 and then Ovomly SS-K d8-8. Boththese systems had similar white dwarf stars on arrival, the first, a DB White Dwarf, the second, a DC White Dwarf. Also with similar organic features to be found.

Before we leave this quadrant, I've heard stories of a black hole, so i will be looking to check it out before continuing.

Errant Marches 2

Having used copious amounts of boost materials and many lightyears of manual plot jumping, i have finally managed to get to Byoo Thoi MI-B D13-0. I focused my time being around the Stella Phenomena areas. I was quite disappointed considering all the effort the crew and i have put into getting out here, only to find K07-Type Anomaly. floating around a ringed planet body, 3A to be exact. To be honest, i was quite glad when the crew decided that it was time to leave.

Errant Marches 1

At long last...... At 1700, on the 14th May 3307, i reached Cyuefoo LC-D D12-0. With a few stops along the way to top up on materials to aid my progress in the FSD boost department. Having arrived at body D1 and finding it landable but with nothing of any interest to the voyage, i decided that seeing that it is nearly 2G, it wasn't worth risking a landing. I have just visited the first Stella Phenomena, being a very beautiful Lindigoticum Silicate Crystal. At the second, within the centre of the Proto-Lagrange Cloud, we found L09-Type Anomaly. Once again, we tried to submit the pictures that we took but found problems downloading them onto the system. This is still work in progress, i'm sure we will find a solution to this soon.

Miraculous Find

My manual plotting of routes was becoming very tiresome, right up until the ships computer suggested using some of our collected materials to synthesize boost upgrades for the FSD. I got rather concerned that this boosting of the FSD would cause damage to it similar to using Neutron Stars to supercharge it. Computer advised me that the Frame Shift System was capable of receiving up to 100% boost of it's maximum range without receiving any damage. Anyway, after attempting a 25% boost jump successfully, there has now presented a requirement to gather more materials that will aid us on our journey. It'll probably take a few days travelling off our original journey but this information will prove valuable later on. No doubt we will need to top up from time to time but it will be worth it in the long run. We are currently en-route to Cyuefa LW-D d11-0 which we believe to be a reasonable source of Arsenic and Vanadium.

The text is interrupted here by a table of results:
~~~
Crystal structures (calculated, machine-learned potential, ±1.2 kcal/mol per atom)

MgGa4Ti2O10
Space group P1 (No. 1), 17 atoms in the conventional cell
Cell: a = 5.063 Å, b = 5.576 Å, c = 7.472 Å, α = 108.75 °, β = 91.10 °, γ = 116.93 °
Mg ×1 at 0.1906 0.3892 0.4154; neighbours 6 O at 2.01–2.06 Å
Ti ×1 at 0.9701 0.9394 0.5254; neighbours 6 O at 1.91–2.46 Å
Ti ×1 at 0.9974 0.0007 0.9929; neighbours 6 O at 1.95–2.17 Å
Ga ×1 at 0.3989 0.7997 0.2771; neighbours 6 O at 1.89–2.10 Å
Ga ×1 at 0.3594 0.7355 0.8074; neighbours 6 O at 1.89–2.30 Å
Ga ×1 at 0.6498 0.2850 0.1690; neighbours 5 O at 1.85–2.17 Å
Ga ×1 at 0.6277 0.2645 0.7149; neighbours 6 O at 1.88–2.35 Å
O ×1 at 0.2793 0.8605 0.0614; neighbours 3 Ga at 1.89–2.11 Å, 1 Ti at 2.04 Å
O ×1 at 0.5523 0.7987 0.5392; neighbours 1 Ti at 1.91 Å, 1 Mg at 2.05 Å, 3 Ga at 2.10–2.35 Å
O ×1 at 0.9925 0.5995 0.3375; neighbours 2 Ga at 1.85–1.99 Å, 1 Ti at 2.02 Å, 1 Mg at 2.05 Å
O ×1 at 0.3540 0.3999 0.1689; neighbours 2 Ga at 1.88–2.01 Å, 1 Mg at 2.04 Å, 1 Ti at 2.08 Å
O ×1 at 0.6500 0.6243 0.8485; neighbours 2 Ga at 1.88 Å, 1 Ti at 1.95 Å
O ×1 at 0.0281 0.3722 0.6564; neighbours 2 Ga at 1.89–1.94 Å, 1 Mg at 2.01 Å, 1 Ti at 2.17 Å
O ×1 at 0.3924 0.1603 0.4636; neighbours 2 Ga at 1.97–2.06 Å, 1 Mg at 2.06 Å, 1 Ti at 2.08 Å
O ×1 at 0.8090 0.0277 0.2519; neighbours 2 Ga at 1.93–2.17 Å, 1 Mg at 2.02 Å, 2 Ti at 2.17–2.46 Å
O ×1 at 0.7499 0.1769 0.9284; neighbours 3 Ga at 1.86–2.21 Å, 1 Ti at 2.04 Å
O ×1 at 0.2111 0.9825 0.7588; neighbours 2 Ga at 1.96–2.09 Å, 2 Ti at 1.99–2.07 Å
Volume 174.7 Å³ per formula unit, formation energy -986 kcal/mol

CeSe2
Space group Fdd2 (No. 43), 72 atoms in the conventional cell
Cell: a = 14.330 Å, b = 26.537 Å, c = 5.361 Å
Ce ×8 at 0.7500 0.7500 0.9537; neighbours 8 Se at 2.86–3.08 Å
Ce ×16 at 0.9289 0.6391 0.4270; neighbours 7 Se at 2.79–3.00 Å
Se ×16 at 0.7566 0.6931 0.4529; neighbours 4 Ce at 2.86–3.08 Å
Se ×16 at 0.9266 0.7956 0.0582; neighbours 3 Ce at 2.79–2.97 Å
Se ×16 at 0.8503 0.6525 0.9321; neighbours 4 Ce at 2.90–3.00 Å
Volume 84.9 Å³ per formula unit, formation energy -109 kcal/mol

Li2CoTi4P4O20
Space group P2_1/c (No. 14), 62 atoms in the conventional cell
Cell: a = 7.370 Å, b = 7.221 Å, c = 14.723 Å, β = 120.05 °
Li ×4 at 0.7553 0.9850 0.7443; neighbours 6 O at 2.02–2.31 Å
Ti ×4 at 0.2971 0.2098 0.6271; neighbours 6 O at 1.67–2.30 Å
Ti ×4 at 0.7813 0.2658 0.6196; neighbours 6 O at 1.75–2.17 Å
Co ×2 at 0.0000 0.5000 0.5000; neighbours 6 O at 2.05–2.18 Å
P ×4 at 0.4999 0.6226 0.6247; neighbours 4 O at 1.52–1.56 Å
P ×4 at 0.0046 0.8665 0.6288; neighbours 4 O at 1.52–1.55 Å
O ×4 at 0.5970 0.7461 0.7221; neighbours 1 P at 1.53 Å, 1 Ti at 1.97 Å, 1 Li at 2.02 Å
O ×4 at 0.0950 0.7379 0.7231; neighbours 1 P at 1.52 Å, 1 Ti at 2.03 Å, 1 Li at 2.06 Å
O ×4 at 0.5212 0.1523 0.6311; neighbours 2 Ti at 1.67–2.17 Å, 1 Li at 2.08 Å
O ×4 at 0.0060 0.3435 0.6196; neighbours 2 Ti at 1.75–2.30 Å, 1 Co at 2.07 Å, 1 Li at 2.15 Å
O ×4 at 0.1783 0.9748 0.6245; neighbours 1 P at 1.53 Å, 1 Ti at 1.90 Å
O ×4 at 0.6711 0.5036 0.6256; neighbours 1 P at 1.52 Å, 1 Ti at 1.92 Å
O ×4 at 0.3270 0.4971 0.6239; neighbours 1 P at 1.56 Å, 1 Ti at 2.09 Å, 1 Co at 2.18 Å, 1 Li at 2.31 Å
O ×4 at 0.8441 0.9964 0.6314; neighbours 1 P at 1.53 Å, 1 Ti at 1.99 Å, 1 Li at 2.07 Å
O ×4 at 0.3997 0.7473 0.5289; neighbours 1 P at 1.52 Å, 1 Ti at 1.91 Å
O ×4 at 0.8962 0.7442 0.5290; neighbours 1 P at 1.55 Å, 1 Ti at 2.04 Å, 1 Co at 2.05 Å
Volume 339.1 Å³ per formula unit, formation energy -2008 kcal/mol
~~~

The long Super Cruise

And so it starts. I have decided to go for it. The long journey at supercruise which, if my calculations are correct, should take me 153 hours to reach the point where i can initiate a jump to my target system, that system being, Ploi Euhn BC-D D12-0. This is my first way-point to reaching the next location on my route plan which is Cyuefoo LC-D D12-0. At 15.55 today, 07 May 3307, i hit 2,001c. Start the clock...... OK, so things aren't going as bad as i had first envisaged. I have been able to plot my way closer to my goal by manual plotting. It has proved a lot better than simply attempting long haul supercruise runs which could have proved very costly in fuel and time. I just hope that my luck of finding these waywood stars, that just happen to be scoopable, holds out while i am in this sector.


Today, i exceeded my previous destination by several light years but seem to have run into the same issue i had before. My next systems is some 95 light years from me and i only have 64 lightyears of jump range. I am toying with the idea of supercruising the 30 odd Ly's before attempting a jump. I believe i have the fuel, but am not sure of the location as the ship's computer will not even fix the system location. The supercruise journey alone will take many hours to do so i dont want to travelling in the wrong direction when we start. OK, so i have been able to pinpoint the exact location of the system i am hoping to travel to. I need to travel 30Ly in order to achieve the correct jump range of Fair Wind. The final question i need to ask myself i have the fuel? Computer tells me that i have the ability to travel little over 1,377 Ly. but do i take that risk? I doubt the fuel rats will take kindly to attempting to rescue me out here. This will take some soul searching to say the least.

Return to the Wilderness

It has been some months since i returned home. In that time i have made inroads into outfitting a more desirable ship to continue with the expedition i started in September last year. The Anaconda would not have been my first choice of craft, but it is definitely the most capable. I made a trip out to Colonia to take advantage of the skills of some of the Engineers out there and was able to lightweight just about everything on board, save the FSD. To that end, i now have a ship capable of over 65 Ly with the provision to use neutron stars if the need presents itself. I have some 300 odd jumps left until i arrive at my previous arrival point to which i had to turn round and come back. Hopefully, i will be able to resume my journey from there with my newly acquired investment.